Showing posts with label Dhaka Archdiocese. Show all posts
Showing posts with label Dhaka Archdiocese. Show all posts

Mar 15, 2020

Spiritual renewal, reconciliation and fraternity during Lent in Bangladesh

Next comes a table of results. The article continues afterwards.
**Reaction thermochemistry, calculated (isolated molecules, 298.15 K, ±0.02 to 0.06 eV)**

| reaction | type | ΔH (eV) | ΔG (eV) |
| --- | --- | --- | --- |
| Nc1c(O)nnc(C(O)Br)c1C[N+](=O)[O-] + N (ammonia) → Nc1c(O)nnc(C(N)O)c1C[N+](=O)[O-] + Br (hydrogen bromide) | exchange of bromine for amino | -0.016 | 0.012 |
| Nc1c(O)nnc(C(O)Br)c1C[N+](=O)[O-] + ClCl (chlorine) → Nc1c(O)nnc(C(O)Br)c1C(Cl)[N+](=O)[O-] + Cl (hydrogen chloride) | chlorination of a saturated carbon | -0.959 | -0.930 |
| Nc1c(O)nnc(C(O)Br)c1C[N+](=O)[O-] + 3 [H][H] (hydrogen) → NCc1c(C(O)Br)nnc(O)c1N + 2 O (water) | reduction of the nitro group with hydrogen | -4.608 | -4.466 |
| Nc1c(O)nnc(C(O)Br)c1C[N+](=O)[O-] + C (methane) → C[N+](=O)[O-] (nitromethane) + Cc1c(C(O)Br)nnc(O)c1N | exchange of groups with methane | 0.117 | -0.040 |
| CS(=O)(=O)C(CF)CCC(F)(F)F + C (methane) → CCCC(F)(F)F + CS(=O)(=O)CCF | exchange of groups with methane | 0.098 | -0.037 |
| CS(=O)(=O)C(CF)CCC(F)(F)F + C (methane) → CCCC(CF)S(C)(=O)=O + FC(F)F (fluoroform) | exchange of groups with methane | 0.408 | 0.339 |
| CS(=O)(=O)C(CF)CCC(F)(F)F + ClCl (chlorine) → CS(=O)(=O)C(CF)CC(Cl)C(F)(F)F + Cl (hydrogen chloride) | chlorination of a saturated carbon | -1.127 | -1.087 |
| CS(=O)(=O)C(CF)CCC(F)(F)F + ClCl (chlorine) → CS(=O)(=O)C(Cl)(CF)CCC(F)(F)F + Cl (hydrogen chloride) | chlorination of a saturated carbon | -1.143 | -1.102 |
| CC(=O)Cc1ccc(CO)[nH]1 + ClCl (chlorine) → O=C(CCl)Cc1ccc(CO)[nH]1 + Cl (hydrogen chloride) | chlorination of a saturated carbon | -1.066 | -1.037 |
| CC(=O)Cc1ccc(CO)[nH]1 + CN (methylamine) → CN=C(C)Cc1ccc(CO)[nH]1 + O (water) | imine formation with methylamine | -0.036 | 0.002 |
| CC(=O)Cc1ccc(CO)[nH]1 + NO (hydroxylamine) → CC(Cc1ccc(CO)[nH]1)=NO + O (water) | oxime formation | -0.483 | -0.426 |
| CC(=O)Cc1ccc(CO)[nH]1 + ClCl (chlorine) → CC(=O)C(Cl)c1ccc(CO)[nH]1 + Cl (hydrogen chloride) | chlorination of a saturated carbon | -1.187 | -1.157 |
| CSCC(=O)OOC(C)=O + C (methane) → CC(=O)OOC=O + CCSC | exchange of groups with methane | 0.389 | 0.289 |
| CSCC(=O)OOC(C)=O + OO (hydrogen peroxide) → CC(=O)OOC(=O)CS(C)=O + O (water) | oxidation of the sulfur atom with hydrogen peroxide | -2.239 | -2.160 |
| CSCC(=O)OOC(C)=O + ClCl (chlorine) → CC(=O)OOC(=O)CSCCl + Cl (hydrogen chloride) | chlorination of a saturated carbon | -1.179 | -1.129 |
| CSCC(=O)OOC(C)=O + ClCl (chlorine) → CSCC(=O)OOC(=O)CCl + Cl (hydrogen chloride) | chlorination of a saturated carbon | -0.931 | -0.882 |
| SCc1cccs1 + ClCl (chlorine) → SCc1cc(Cl)cs1 + Cl (hydrogen chloride) | chlorination of the aromatic ring | -1.199 | -1.175 |
| SCc1cccs1 + O[N+](=O)[O-] (nitric acid) → O=[N+]([O-])c1ccc(CS)s1 + O (water) | nitration of the aromatic ring with nitric acid | -1.134 | -1.079 |
| SCc1cccs1 + ClCl (chlorine) → SCc1sccc1Cl + Cl (hydrogen chloride) | chlorination of the aromatic ring | -1.248 | -1.222 |
| SCc1cccs1 + C (methane) → CS (methanethiol) + Cc1cccs1 (2-methylthiophene) | exchange of groups with methane | 0.110 | 0.012 |
| COC(=O)CC=CC(=O)CCN + O (water) → COC(=O)CC=CC(O)(O)CCN | hydration of the carbonyl group | -0.269 | 0.320 |
| COC(=O)CC=CC(=O)CCN + CO (methanol) → COC(=O)CC=CC(O)(CCN)OC | addition of methanol to the carbonyl group | -0.377 | 0.216 |
| COC(=O)CC=CC(=O)CCN + C=CC=C (1,3-butadiene) → COC(=O)CC1CC=CCC1C(=O)CCN | Diels-Alder reaction with 1,3-butadiene | -1.629 | -0.943 |

A scene from Jishu Nila, a folk-religious play on the life, suffering and death of Jesus, staged by a Catholic group in Bangladeshi capital Dhaka in 2017. (Photo: Stephan Uttom/UCA News)
On the first Tuesday of Lent, about 200 Catholic villagers — children, adults and the elderly — gathered in the yard of a Catholic family in Choto Satanipara, one of six villages under Sacred Heart Catholic Church in Rangmatia of Gazipur district in central Bangladesh.
From morning to afternoon, the faithful had special prayers, life sharing from elders, Way of the Cross, Mass, a special talk from the parish priest and a fraternal meal with rice, vegetables and lentils before heading back to their homes.
Nearly half of the village's 400 Catholics are non-residents who live in cities, mostly in capital Dhaka about 50 kilometers away, for reasons such as jobs and education.
The spiritual and social gathering on March 3 was part of a special village-based program during the Catholic Church's Lenten season, introduced by Dhaka Archdiocese about a decade ago.

Portuguese saint triggers devotion in Bangladesh

A devotee kisses the statue of St. Anthony. (Photo: Piyas Biswas/UCA News)
For the past three years, Badhon Gomes has started preparing several weeks in advance for the annual pilgrimage at St. Anthony of Padua shrine in Panjora village in Bangladesh's Gazipur district.
Gomes, 30, is a Catholic from Parowan, one of 16 villages including Panjora that make up St. Nicholas of Tolentino Church (1695) of Nagari, one of the oldest Catholic churches in the country.
For the fourth consecutive year, Gomes coordinated distribution of free lunches to hundreds of devotees of the Portuguese saint during the annual feast day, celebrated on Feb. 7.
“We offered free meals to 500 devotees, but our target was more than 1,000. Due to restrictions on vehicle movements around the shrine, many devotees missed out,” the father of one told UCA News.
Christian and Hindu villagers from Parowan and neighboring Bhasania, under St. Augustine of Hippo Catholic Church, have been supporting the initiative. Between 800 and 1,200 people have received free food from Gomes’ group in the past three years.
“It is a matter of pride that we have St. Anthony shrine in our area. People believe they can receive special blessings from the great saint by serving his devotees,” Gomes added.
Panjora village houses a chapel with a small but extremely popular centuries-old statue of St. Anthony that is believed to have miraculous power to fulfil any wish of devotees.
The shrine, under Dhaka Archdiocese, is the most popular among about the dozen Catholic shrines in Muslim-majority Bangladesh. Other shrines are mostly dedicated to Mother Mary, barely attracting 5,000 to 7,000 devotees during annual pilgrimages.
This year two Masses at St. Anthony shrine drew more than 70,000 devotees including Hindus and Muslims. About 6,000 devotees attended every day during the nine-day novena preceding the feast day, church officials said.

Mar 12, 2020

A burning flame of enlightenment for 100 years

Guests and dignitaries on stage during the 100-year jubilee celebrations of church-run St. Nicholas High School in Gazipur district near Bangladeshi capital Dhaka on Jan. 2. (Photo: Robin Noel)
Subir Kashmir Pereira is disappointed that he missed out on an event that he had been looking forward to for years: attending the centenary jubilee celebrations of his beloved alma mater, St. Nicholas High School.
Geographical distance and other complications restricted him from attending the Catholic school's reunion in the first week of January.
Pereira, 49, is a Bangladeshi-born American citizen who settled in Maryland in 2007 with his wife and daughter.
St. Nicholas, where he studied from 1988 to 1991, is located in Nagari in Gazipur district of central Bangladesh, about 40 kilometers from the capital Dhaka.
"When the school marked 75 years [in 1995], I could not attend due to personal reasons. I told myself that I would have to attend the 100-year jubilee, but I missed out again. This failure is likely to upset me for the rest of my life," said Pereira, a Catholic.
Employed at a pharmacy of a multinational company in the US capital Washington, Pereira was a youth activist back home. He is also a seasoned poet with several titles published in recent years.
He credits his days at St. Nicholas, run by the Brothers of Holy Cross, for laying the foundation for what he has become today.

May 16, 2018

প্রসঙ্গ: পান্থনিবাস

জন ভিয়ান্নী উচ্চ মাধ্যমিক সেমিনারীটি বন্ধ করে দেয়া হয়েছে ১৪ মে, ২০১৮
সম্প্রতি ফেসবুক মারফত জানতে পারলাম উর্ধ্বতন কর্তৃপক্ষের সিদ্ধান্তে ঢাকার পশ্চিম তেজতুরী বাজার (শুকরের গলি নামেও সমধিক খ্যাত) অবস্থিত জন ভিয়ান্নী উচ্চ মাধ্যমিক সেমিনারীটি বন্ধ করে দেয়া হয়েছে ১৪ মে, ২০১৮। বিগত ১৯৯৯/২০০০ খ্রিস্টাব্দ থেকে সেমিনারীটি ঢাকা ক্যাথলিক আর্চডায়োসিসের একাদশ ও দ্বাদশ শ্রেণীতে পড়ুয়া ধর্মপ্রদেশীয় যাজকপ্রার্থীদের গঠনগৃহ হিসেবে ব্যবহৃত হয়ে আসছিল। পাঁচতলা এ ভবনটি পান্থনিবাস হিসেবেও পরিচিত। স্থানীয় একজন ক্যাথলিক খ্রিস্টানের দান করা জমিতে এটি নির্মাণ করা হয়।
সেমিনারীটি বন্ধ করে দেবার পক্ষে কর্তৃপক্ষের জোরালো যুক্তি থাকতে পারে। তবে বিষয়টি আমার জন্য ব্যক্তিগত মনোবেদনার কারণ। ১৯৯৯ থেকে ২০০৭ পর্যন্ত আমি নিজেও ধর্মপ্রদেশীয় সেমিনারীয়ান ছিলাম, এবং এর মধ্যে ২০০১ এর জুলাই হতে ২০০৩ মে অবধি পান্থনিবাসের বাসিন্দা ছিলাম। এখান থেকে স্বনামধন্য নটর ডেম কলেজে পড়া, ঢাকার শহর চিনতে শেখা ও অগণিত হাসি-কান্নার স্মৃতি বিজড়িত দিনগুলো আজো মনে চির জাগরুক। ২০০৭ এর শেষে সেমিনারী জীবন ছেড়ে আসার পর পান্থনিবাসে আর যাওয়া হয় নি, অনেকবার মনে করেও শেষ পর্যন্ত যেতে পারি নি। তবুও মাঝে মাঝে মনের পাতায় আপনা আপনি স্মৃতির তর্পণ হতো। আজ তাই সেমিনারী বন্ধ হয়ে গেল শুনে মনটা বিষাদে ভরে গেল।

Oct 7, 2011

Gathering urges youth to be strong


Catholic youth attend special mass during National Youth Day in Bangladesh

Young Catholics were urged to strengthen their faith in Christ to counter challenges of life at the largest annual Catholic youth gathering that ended today. 

“God planted seeds of faith in silence during Youth Day and we’re called to receive it in silence. It is a fountain of light that enlightens us, a networking of faith that connects us all and helps us realize we’re not alone in our life of faith in Christ,” said Holy Cross Bishop Moses Costa of Chittagong, addressing hundreds of young participants and youth activists at the 26th National Youth Day festivities that started on October 3. 

Bishop Costa, chairman of the Episcopal Commission for Youth that organized the program, added: “Youth Day is also a great opportunity to find friends. But our friendship won’t be real or last long if we don’t make Jesus our friend first.” 

Dhaka's archdiocesan youth commission hosted the event at St Augustine Church in Kewachala, Gazipur district. It drew 300 participants and youth activists including clergy, religious and laypeople from all seven Catholic dioceses in the county. 

Throughout the program participants went through creative liturgy, catechism classes, presentations, group discussions and film show to get them into the message of Holy Father. 

They also found friends collecting and joining Biblical verses distributed among them. A colorful rally, heritage corner with traditional local clothes, household tools, delicacies, musical instruments, and historic documents and a cultural function added another dimension to the gathering, making it a pilgrimage of faith and joyful festival at the same time.

Pasted in at this point: numbers from a calculation
Computed bond dissociation enthalpy by substituent (isolated molecules, 298.15 K, machine-learned potential, ±0.6 kcal/mol)

| substituent | molecule | product | bond dissociation enthalpy (kcal/mol) |
| --- | --- | --- | --- |
| 4-aminophenyl | NCNC(=O)Cc1ccc(N)cc1 | NCN[C]=O + [CH2]c1ccc(N)cc1 | 76.1 |
| phenyl | NCNC(=O)Cc1ccccc1 | NCN[C]=O + [CH2]c1ccccc1 | 76.5 |
| ethynyl | C#CCC(=O)NCN | C#C[CH2] + NCN[C]=O | 77.3 |
| methylthio | CSCC(=O)NCN | [CH2]SC + NCN[C]=O | 81.4 |
| mercapto | NCNC(=O)CS | NCN[C]=O + [CH2]S | 81.9 |
| peroxycarboxy | NCNC(=O)CC(=O)OO | NCN[C]=O + [CH2]C(=O)OO | 83.6 |
| carboxy | NCNC(=O)CC(=O)O | NCN[C]=O + [CH2]C(=O)O | 84.3 |
| methoxycarbonyl | COC(=O)CC(=O)NCN | [CH2]C(=O)OC + NCN[C]=O | 84.7 |
| methoxy | COCC(=O)NCN | [CH2]OC + NCN[C]=O | 85.3 |
| nitro | NCNC(=O)C[N+](=O)[O-] | NCN[C]=O + [CH2][N+](=O)[O-] | 85.6 |
| hydroxy | NCNC(=O)CO | NCN[C]=O + [CH2]O | 85.9 |
| acetoxy | CC(=O)OCC(=O)NCN | [CH2]OC(C)=O + NCN[C]=O | 86.3 |
| methyl | CCC(=O)NCN | [CH2]C + NCN[C]=O | 87.2 |
| ethyl | CCCC(=O)NCN | [CH2]CC + NCN[C]=O | 87.8 |
| trifluoromethyl | NCNC(=O)CC(F)(F)F | NCN[C]=O + [CH2]C(F)(F)F | 88.3 |
| isopropyl | CC(C)CC(=O)NCN | [CH2]C(C)C + NCN[C]=O | 88.3 |
| fluoro | NCNC(=O)CF | NCN[C]=O + [CH2]F | 89.1 |
| benzyl | NCNC(=O)CCc1ccccc1 | NCN[C]=O + [CH2]Cc1ccccc1 | 90.0 |
| aminomethyl | NCCC(=O)NCN | [CH2]CN + NCN[C]=O | 90.4 |
| methylsulfonyl | CS(=O)(=O)CC(=O)NCN | [CH2]S(C)(=O)=O + NCN[C]=O | 91.3 |

| substituent | molecule | product | bond dissociation enthalpy (kcal/mol) |
| --- | --- | --- | --- |
| nitro | CC(=O)Nc1cccc(S(=O)(=O)NC[N+](=O)[O-])c1 | CC(=O)Nc1c[c]cc(S(=O)(=O)NC[N+](=O)[O-])c1 + [H] | 112.9 |
| isopropyl | CC(=O)Nc1cccc(S(=O)(=O)NCC(C)C)c1 | CC(=O)Nc1c[c]cc(S(=O)(=O)NCC(C)C)c1 + [H] | 113.0 |
| formyl | CC(=O)Nc1cccc(S(=O)(=O)NCC=O)c1 | CC(=O)Nc1c[c]cc(S(=O)(=O)NCC=O)c1 + [H] | 113.0 |
| ethyl | CCCNS(=O)(=O)c1cccc(NC(C)=O)c1 | CCCNS(=O)(=O)c1c[c]cc(NC(C)=O)c1 + [H] | 113.0 |
| cyclopropyl | CC(=O)Nc1cccc(S(=O)(=O)NCC2CC2)c1 | CC(=O)Nc1c[c]cc(S(=O)(=O)NCC2CC2)c1 + [H] | 113.0 |
| amino | CC(=O)Nc1cccc(S(=O)(=O)NCN)c1 | CC(=O)Nc1c[c]cc(S(=O)(=O)NCN)c1 + [H] | 113.0 |
| methyl | CCNS(=O)(=O)c1cccc(NC(C)=O)c1 | CCNS(=O)(=O)c1c[c]cc(NC(C)=O)c1 + [H] | 113.0 |
| H | CNS(=O)(=O)c1cccc(NC(C)=O)c1 | CNS(=O)(=O)c1c[c]cc(NC(C)=O)c1 + [H] | 113.0 |
| vinyl | C=CCNS(=O)(=O)c1cccc(NC(C)=O)c1 | C=CCNS(=O)(=O)c1c[c]cc(NC(C)=O)c1 + [H] | 113.0 |
| methoxy | COCNS(=O)(=O)c1cccc(NC(C)=O)c1 | COCNS(=O)(=O)c1c[c]cc(NC(C)=O)c1 + [H] | 113.0 |
| ethynyl | C#CCNS(=O)(=O)c1cccc(NC(C)=O)c1 | C#CCNS(=O)(=O)c1c[c]cc(NC(C)=O)c1 + [H] | 113.0 |
| methylthio | CSCNS(=O)(=O)c1cccc(NC(C)=O)c1 | CSCNS(=O)(=O)c1c[c]cc(NC(C)=O)c1 + [H] | 113.1 |
| carbamoyl | CC(=O)Nc1cccc(S(=O)(=O)NCC(N)=O)c1 | CC(=O)Nc1c[c]cc(S(=O)(=O)NCC(N)=O)c1 + [H] | 113.1 |
| mercapto | CC(=O)Nc1cccc(S(=O)(=O)NCS)c1 | CC(=O)Nc1c[c]cc(S(=O)(=O)NCS)c1 + [H] | 113.1 |
| fluoro | CC(=O)Nc1cccc(S(=O)(=O)NCF)c1 | CC(=O)Nc1c[c]cc(S(=O)(=O)NCF)c1 + [H] | 113.1 |
| chloro | CC(=O)Nc1cccc(S(=O)(=O)NCCl)c1 | CC(=O)Nc1c[c]cc(S(=O)(=O)NCCl)c1 + [H] | 113.1 |
| hydroxy | CC(=O)Nc1cccc(S(=O)(=O)NCO)c1 | CC(=O)Nc1c[c]cc(S(=O)(=O)NCO)c1 + [H] | 113.1 |
| aminomethyl | CC(=O)Nc1cccc(S(=O)(=O)NCCN)c1 | CC(=O)Nc1c[c]cc(S(=O)(=O)NCCN)c1 + [H] | 113.2 |
| cyano | CC(=O)Nc1cccc(S(=O)(=O)NCC#N)c1 | CC(=O)Nc1c[c]cc(S(=O)(=O)NCC#N)c1 + [H] | 113.4 |
| bromo | CC(=O)Nc1cccc(S(=O)(=O)NCBr)c1 | CC(=O)Nc1c[c]cc(S(=O)(=O)NCBr)c1 + [H] | 116.2 |

-----


Original Article:

Gathering urges youth to be strong

What follows is a data listing that someone left in the article.
+++
## Reaction energies, computed (gas phase, 298.15 K, ±3 kJ/mol)

reaction: type; heat of reaction (kJ/mol)
- COC(=O)c1nccc(OC(C)=O)n1 + chlorine, ClCl ⇌ COC(=O)c1nc(Cl)cc(OC(C)=O)n1 + hydrogen chloride, Cl: chlorination of the aromatic ring; -124
- COC(=O)c1nccc(OC(C)=O)n1 + methane, C ⇌ ethane, CC + COC(=O)c1nccc(OC=O)n1: exchange of groups with methane; 39
- COC(=O)c1nccc(OC(C)=O)n1 + water, O ⇌ CC(=O)Oc1ccnc(C(=O)O)n1 + methanol, CO: hydrolysis of the C(=O)-O bond; 12
- COC(=O)c1nccc(OC(C)=O)n1 + water, O ⇌ acetic acid, CC(=O)O + COC(=O)c1nccc(O)n1: hydrolysis of the C(=O)-O bond; -38
- COC(=O)c1nccc(S(C)(=O)=O)n1 + methane, C ⇌ methyl formate, COC=O + Cc1nccc(S(C)(=O)=O)n1: exchange of groups with methane; -1
- COC(=O)c1nccc(S(C)(=O)=O)n1 + water, O ⇌ methanol, CO + CS(=O)(=O)c1ccnc(C(=O)O)n1: hydrolysis of the C(=O)-O bond; 17
- COC(=O)c1nccc(S(C)(=O)=O)n1 + chlorine, ClCl ⇌ COC(=O)c1ncc(Cl)c(S(C)(=O)=O)n1 + hydrogen chloride, Cl: chlorination of the aromatic ring; -101
- COC(=O)c1nccc(S(C)(=O)=O)n1 + chlorine, ClCl ⇌ COC(=O)c1nc(Cl)cc(S(C)(=O)=O)n1 + hydrogen chloride, Cl: chlorination of the aromatic ring; -123
- COC(=O)c1nccc(S)n1 + nitric acid, O[N+](=O)[O-] ⇌ COC(=O)c1ncc([N+](=O)[O-])c(S)n1 + water, O: nitration of the aromatic ring with nitric acid; -92
- COC(=O)c1nccc(S)n1 + water, O ⇌ methanol, CO + O=C(O)c1nccc(S)n1: hydrolysis of the C(=O)-O bond; 11
- COC(=O)c1nccc(S)n1 + methane, C ⇌ methyl formate, COC=O + Cc1nccc(S)n1: exchange of groups with methane; 0
- COC(=O)c1nccc(S)n1 + chlorine, ClCl ⇌ O=C(OCCl)c1nccc(S)n1 + hydrogen chloride, Cl: chlorination of a saturated carbon; -116
- COC(=O)c1ncccn1 + chlorine, ClCl ⇌ O=C(OCCl)c1ncccn1 + hydrogen chloride, Cl: chlorination of a saturated carbon; -111
- COC(=O)c1ncccn1 + nitric acid, O[N+](=O)[O-] ⇌ COC(=O)c1nccc([N+](=O)[O-])n1 + water, O: nitration of the aromatic ring with nitric acid; -108
- COC(=O)c1ncccn1 + chlorine, ClCl ⇌ COC(=O)c1nccc(Cl)n1 + hydrogen chloride, Cl: chlorination of the aromatic ring; -127
- COC(=O)c1ncccn1 + water, O ⇌ methanol, CO + O=C(O)c1ncccn1: hydrolysis of the C(=O)-O bond; 12
+++
(end of the data)

গল্প: সোনালী ভোর

Credit: ভাগ্য নিয়ন্তার লীলাচক্রে ঠিক এমনি করে অমিতের দেখা পেয়ে যাবে, কোনদিন কল্পনাও করেনি অঞ্জন। বেশ কয়েক বছর আগে তন্নতন্...